“And, not much. I got that job in Ray’s bar after two days. I found that little apartment and paid three months’ rent with the leftover money from the SUV. I worked and then I went home.”

“That was it?”

“Yes. It was pretty boring, but I liked it.”

I reach up and tuck a strand of hair behind her ear. “But you hate being bored?”

She raises an eyebrow at me. “Jessie Heaton hated being bored. Ryan Smith quite liked it,” she shrugs. “I don’t know. I guess I wanted to be a completely different person. I didn’t even have a smart phone.”

[a table of results, not part of this text]
'''
Relaxed crystal structures (computed, from a machine-learned potential, ±0.05 eV per atom)

TiReN3
Space group R3c (No. 161), 30 atoms in the conventional cell
Cell: a = 5.061 Å, c = 14.047 Å
Ti ×6 at 0.6667 0.3333 0.3380; neighbours 6 N at 2.02–2.12 Å, 1 Re at 2.76 Å
Re ×6 at 0.3333 0.6667 0.3679; neighbours 6 N at 1.94–2.10 Å, 1 Ti at 2.76 Å
N ×18 at 0.6917 0.0153 0.6041; neighbours 2 Re at 1.94–2.10 Å, 2 Ti at 2.02–2.12 Å
Volume 51.9 Å³ per formula unit, formation energy -2.22 eV per formula unit
Same arrangement of atoms: CrVO3

WReN3
Space group P-1 (No. 2), 20 atoms in the conventional cell
Cell: a = 3.787 Å, b = 7.387 Å, c = 7.828 Å, α = 99.60 °, β = 93.82 °, γ = 98.50 °
Re ×2 at 0.0999 0.4365 0.2933; neighbours 6 N at 1.94–2.27 Å, 1 Re at 2.72 Å, 2 W at 2.79–2.87 Å
Re ×2 at 0.7338 0.8940 0.8607; neighbours 6 N at 2.00–2.10 Å, 1 Re at 2.72 Å, 1 W at 2.79 Å
W ×2 at 0.5277 0.2109 0.5249; neighbours 6 N at 1.99–2.12 Å, 2 W at 2.84 Å, 1 Re at 2.87 Å
W ×2 at 0.0704 0.2369 0.8007; neighbours 6 N at 1.95–2.19 Å, 2 Re at 2.79 Å, 2 W at 2.84 Å
N ×2 at 0.7585 0.0092 0.6328; neighbours 3 W at 1.99–2.10 Å, 1 Re at 2.10 Å
N ×2 at 0.0886 0.3190 0.0513; neighbours 2 Re at 1.94–2.00 Å, 1 W at 1.95 Å
N ×2 at 0.2656 0.0098 0.8793; neighbours 3 Re at 2.04–2.08 Å, 1 W at 2.10 Å
N ×2 at 0.0603 0.3354 0.5514; neighbours 3 W at 2.07–2.19 Å, 2 Re at 2.10–2.27 Å
N ×2 at 0.4373 0.6746 0.6985; neighbours 3 Re at 2.02–2.09 Å, 1 W at 2.07 Å
N ×2 at 0.5992 0.3407 0.7783; neighbours 3 W at 2.04–2.07 Å, 1 Re at 2.04 Å
Volume 53.1 Å³ per formula unit, formation energy 0.68 eV per formula unit

RhN
Space group P6_3mc (No. 186), 4 atoms in the conventional cell
Cell: a = 2.928 Å, c = 5.560 Å
Rh ×2 at 0.0000 0.0000 0.9691; neighbours 6 N at 1.99–2.42 Å
N ×2 at 0.6667 0.3333 0.7809; neighbours 6 Rh at 1.99–2.42 Å
Volume 20.6 Å³ per formula unit, formation energy 1.45 eV per formula unit
Same arrangement of atoms: TcN, PbS

RhN2
Space group P2_1/c (No. 14), 12 atoms in the conventional cell
Cell: a = 4.844 Å, b = 4.841 Å, c = 4.863 Å, β = 108.61 °
Rh ×4 at 0.7615 0.0006 0.7708; neighbours 6 N at 2.04–2.10 Å, 1 Rh at 2.65 Å
N ×4 at 0.8101 0.4103 0.6986; neighbours 1 N at 1.33 Å, 3 Rh at 2.04–2.08 Å
N ×4 at 0.6845 0.9134 0.3306; neighbours 1 N at 1.33 Å, 3 Rh at 2.08–2.10 Å
Volume 27.0 Å³ per formula unit, formation energy 1.33 eV per formula unit

RhN
Space group Cm (No. 8), 4 atoms in the conventional cell
Cell: a = 5.138 Å, b = 2.946 Å, c = 3.521 Å, β = 128.24 °
Rh ×2 at 0.9959 0.0000 0.9364; neighbours 6 N at 1.99–2.63 Å
N ×2 at 0.0037 0.5000 0.5631; neighbours 6 Rh at 1.99–2.63 Å
Volume 20.9 Å³ per formula unit, formation energy 1.52 eV per formula unit

Sr7RhN6
Space group Pbcn (No. 60), 56 atoms in the conventional cell
Cell: a = 11.444 Å, b = 6.671 Å, c = 13.806 Å
Sr ×8 at 0.0396 0.2295 0.4774; neighbours 5 N at 2.54–3.26 Å
Sr ×8 at 0.2281 0.3584 0.1279; neighbours 5 N at 2.54–3.02 Å
Sr ×8 at 0.2978 0.1081 0.3780; neighbours 5 N at 2.46–2.89 Å
Sr ×4 at 0.0000 0.9391 0.2500; neighbours 4 N at 2.57–2.64 Å
Rh ×4 at 0.0000 0.4303 0.2500; neighbours 4 N at 1.99 Å
N ×8 at 0.1272 0.2442 0.2916; neighbours 1 Rh at 2.00 Å, 5 Sr at 2.46–2.84 Å
N ×8 at 0.1684 0.0982 0.0033; neighbours 6 Sr at 2.54–2.66 Å
N ×8 at 0.4513 0.1184 0.1458; neighbours 1 Rh at 1.99 Å, 6 Sr at 2.54–3.26 Å
Volume 263.5 Å³ per formula unit, formation energy -6.01 eV per formula unit

Sr3RhN3
Space group P6_3/m (No. 176), 14 atoms in the conventional cell
Cell: a = 7.623 Å, c = 5.298 Å
'''
(end of the data)

“It kinda seemed like you didn’t have a lot of money? That place you were living at? Working in that bar?”

Median bond lengths in relaxed crystals (calculated, from a machine-learned potential)

| bond | neighbours | average length, median (Å) | average length, middle 80% (Å) | crystals | example |
| --- | --- | --- | --- | --- | --- |
| Cd–Cl | 6 | 2.63 | 2.60–2.64 | 47 | CdCl2 |

* * *

## Relaxed crystal structures (calculated, machine-learned potential, ±1.2 kcal/mol per atom)

### BaH2S2O8
Space group P2_12_12_1 (No. 19), 52 atoms in the conventional cell
Cell: a = 4.637 Å, b = 10.635 Å, c = 13.003 Å
Ba ×4 at 0.5111 0.5613 0.8366; neighbours 11 O at 2.65–3.54 Å
H ×4 at 0.2035 0.7602 0.4116; neighbours 1 O at 0.98 Å
H ×4 at 0.4694 0.5768 0.1353; neighbours 1 O at 0.98 Å
S ×4 at 0.5632 0.7167 0.3176; neighbours 4 O at 1.45–1.56 Å
S ×4 at 0.0587 0.5782 0.0650; neighbours 4 O at 1.44–1.57 Å
O ×4 at 0.5117 0.8245 0.2519; neighbours 1 S at 1.45 Å, 2 Ba at 2.86 Å
O ×4 at 0.8625 0.7007 0.3463; neighbours 1 S at 1.45 Å, 2 Ba at 2.85–3.54 Å
O ×4 at 0.4471 0.6005 0.2738; neighbours 1 S at 1.46 Å, 2 Ba at 2.85–3.15 Å
O ×4 at 0.4078 0.7404 0.4222; neighbours 1 H at 0.98 Å, 1 S at 1.56 Å
O ×4 at 0.9962 0.5575 0.9569; neighbours 1 S at 1.45 Å, 2 Ba at 2.74–2.85 Å
O ×4 at 0.9804 0.7019 0.1010; neighbours 1 S at 1.44 Å, 1 Ba at 2.65 Å
O ×4 at 0.5467 0.5204 0.6317; neighbours 1 S at 1.45 Å, 1 Ba at 2.71 Å
O ×4 at 0.3975 0.5690 0.0644; neighbours 1 H at 0.98 Å, 1 S at 1.57 Å, 1 Ba at 3.01 Å
Volume 160.3 Å³ per formula unit, formation energy −565 kcal/mol

---

### BaHS2O3
Space group Pc (No. 7), 56 atoms in the conventional cell
Cell: a = 7.050 Å, b = 7.208 Å, c = 20.502 Å, β = 110.03 °
Ba ×2 at 0.6049 0.7154 0.8330; neighbours 8 O at 2.76–3.21 Å, 2 S at 3.29–3.35 Å
Ba ×2 at 0.3884 0.7869 0.1616; neighbours 8 O at 2.74–3.24 Å, 2 S at 3.30–3.36 Å
Ba ×2 at 0.9355 0.2870 0.1616; neighbours 8 O at 2.74–3.24 Å, 2 S at 3.31–3.36 Å
Ba ×2 at 0.0596 0.2156 0.8328; neighbours 8 O at 2.77–3.20 Å, 2 S at 3.29–3.35 Å
H ×2 at 0.0233 0.7096 0.0232
H ×2 at 0.0994 0.7107 0.0052
H ×2 at 0.9134 0.2134 0.0043
H ×2 at 0.0254 0.2149 0.0222
S ×2 at 0.4657 0.8413 0.5755; neighbours 1 S at 1.96 Å, 2 Ba at 3.31–3.36 Å
S ×2 at 0.5259 0.6550 0.4191; neighbours 1 S at 1.96 Å, 2 Ba at 3.29–3.35 Å
S ×2 at 0.3105 0.1549 0.4191; neighbours 1 S at 1.96 Å, 2 Ba at 3.29–3.35 Å
S ×2 at 0.6850 0.3413 0.5753; neighbours 1 S at 1.96 Å, 2 Ba at 3.30–3.36 Å
S ×2 at 0.4184 0.7084 0.6521; neighbours 3 O at 1.47–1.49 Å, 1 S at 1.96 Å
S ×2 at 0.5783 0.7898 0.3437; neighbours 3 O at 1.48 Å, 1 S at 1.96 Å
S ×2 at 0.1079 0.2897 0.3437; neighbours 3 O at 1.48 Å, 1 S at 1.96 Å
S ×2 at 0.8852 0.2080 0.6518; neighbours 3 O at 1.48 Å, 1 S at 1.96 Å
O ×2 at 0.7411 0.0724 0.8711; neighbours 1 S at 1.48 Å, 2 Ba at 2.76–2.82 Å
O ×2 at 0.2572 0.4306 0.1259; neighbours 1 S at 1.47 Å, 2 Ba at 2.74–2.81 Å
O ×2 at 0.9955 0.9309 0.1258; neighbours 1 S at 1.48 Å, 2 Ba at 2.74–2.81 Å
O ×2 at 0.9996 0.5726 0.8712; neighbours 1 S at 1.48 Å, 2 Ba at 2.77–2.81 Å
O ×2 at 0.3935 0.1151 0.7985; neighbours 1 S at 1.48 Å, 3 Ba at 2.77–3.21 Å
O ×2 at 0.6053 0.3846 0.1970; neighbours 1 S at 1.48 Å, 3 Ba at 2.76–3.24 Å
O ×2 at 0.7891 0.8845 0.1969; neighbours 1 S at 1.48 Å, 3 Ba at 2.76–3.24 Å
O ×2 at 0.2025 0.6145 0.7986; neighbours 1 S at 1.48 Å, 3 Ba at 2.78–3.20 Å
O ×2 at 0.3556 0.8413 0.6965; neighbours 1 S at 1.49 Å, 3 Ba at 2.80–2.95 Å
O ×2 at 0.6412 0.6576 0.2992; neighbours 1 S at 1.49 Å, 3 Ba at 2.81–2.94 Å
O ×2 at 0.9563 0.1574 0.2992; neighbours 1 S at 1.49 Å, 3 Ba at 2.81–2.94 Å

“I don’t have money,” she says softly.

I frown at her because I can’t comprehend how someone with her talent isn’t sitting on a secret fortune.

“What?” she whispers. “You know Shane didn’t leave that half of a million dollars lying around in that SUV, right?”

“I know that. But you’ve worked for some of the richest people in New York. You’re the best at what you do. I guess I don’t understand why you’re so broke?” I grin at her because I don’t want that to sound like an accusation.

“Well, money isn’t really that important to me. Besides, it draws attention. People notice you when you’re rich and I kind of like being unnoticed.”

“You could never go unnoticed, Angel,” I say, brushing my hand over her cheek and leaning down to steal a quick kiss.

She smiles back at me. “You know what I mean.” She pushes gently against my chest. “Besides, I know how to get money if I ever really need it, and I suppose there is some security in that. There are plenty of billionaires with fat, offshore bank accounts that I could tap into whenever I need to. And as for those rich people I worked for, it’s not like Nikolai Semenov paid me for my services. And that was fine by me because I always had an ulterior motive.”

“And we didn’t pay you either,” I add, feeling guilty at that realization.

“You gave me room and board, and everything else I ever needed,” she purrs softly.

“So, you didn’t look into Alexei at all?”

She shakes her head. “Not once. I suppose I was trying to convince myself if I didn’t think about him, or any of it, I could really be this new person. I know it sounds crazy now, and I know it wouldn’t have lasted, but it was nice to be normal for a little while. You know?”

“I get that, Angel.”

“I should probably get a new laptop,” she shrugs.

“We’ll stop by somewhere and get you one today. Okay?”

“Yeah. Thank you.”

“And what about guys?” I ask as my hand slides lower again and a wave of anger and jealousy rolls into my chest at the thought of anyone but me and my brothers putting their hands on her.

“I told you there was no one else,” she whispers.

“Some must have tried, though? I mean, you’re hotter than fire, Jessie Ryan.”

A blush creeps over her cheeks and she blinks at me. “A few asked me out, but I told them to go to hell.”

Leaning down, I brush my lips over her cheek and the smell of her skin makes my cock throb. “You did, huh?”

“Yes,” she breathes. “I much preferred my own company.”

Fuck! “And who did you think about when you were getting yourself off then, Angel,” I growl as I press soft kisses along her jawline and onto her neck.

“Your brothers,” she giggles.

“My brothers? Really?” I growl as I slide my hand between her thighs and rub two fingers softly over her clit.